A reader asks:
Does it make sense to equal weight the Europe and Pacific ETFs as opposed to just buying the entire EAFE index fund? How has this strategy done historically?
This is a great question because so many U.S. investors have a home bias within their portfolio and probably don’t spend enough time thinking about their foreign stock market allocation.
The MSCI EAFE index is generally used as a broad benchmark of the developed foreign stock markets. EAFE stands for Europe, Australia and the Far East. But you can also break out this index by the two largest regions — the MSCI Pacific Index which includes mainly Japan, Singapore, Hong Kong, Australia and New Zealand or the MSCI Europe index which includes places like the UK, Germany, France, Spain, Italy, Sweden and Switzerland.
The historical data for all three of these markets is available going back to 1970 on the MSCI website. Here are the historical annual returns by decade and in total for the EAFE and a 50/50 split between the Pacific and European countries:

The 50/50 allocation showed better overall performance for the entire period and outperformed the EAFE in every decade but one. Volatility was actually lower in the 50/50 allocation as well, but it was a minor difference (22.3% vs. 21.9%). One of the biggest reasons that the 50/50 split outperforms the MSCI EAFE is because of the rebalancing bonus.
These rebalancing benefits are even more pronounced when you combine foreign and U.S. stock markets. Here are the annual returns for the MSCI Europe and Pacific indexes along with the S&P 500:

The interesting takeaway from these numbers is that if you were to take a simple equal-weighted portfolio of all three markets with an annual rebalance, the return jumps to 10.6% — higher than any of the three individual markets on their own.
How is this possible you might ask?
In a word, diversification. The leaders and laggards changed from decade to decade and even year to year. Here are the breakdowns by how often each of the three markets was the top performer each year going back to 1970:
- Pacific (40%)
- Europe (27%)
- United States (33%)
Breaking this down even further, 60% of all annual periods saw all three markets rise at the same time. But all three were only down in the same year 16% of the time. Two markets were down with one in positive territory 11% of the time while two out of the three showed annual gains 13% of the time.
So it does appear that historically there have been benefits to diversifying the international portion of your portfolio more broadly by breaking things up. But there is a catch here. This strategy requires discipline. An investor would have been selling Pacific-based stocks during the 70s and 80s to buy U.S. and European shares which were relatively underperforming. During the 90s that trend reversed and you would have been buying more Pacific stocks and selling U.S. shares when rebalancing. The past few years investors would have been selling the U.S. markets and buying abroad.
It’s not easy for investors to force themselves to adhere to a strict rebalancing plan which is required when implementing a broadly diversified portfolio. It comes down to how many funds you can stand within a portfolio from the perspective of monitoring and ongoing maintenance. For certain investors it’s just easier to keep things simple by investing in a single international fund.
As always, it depends on the investor’s tolerance for complexity and ability to implement a long-term strategy. It doesn’t really matter how you allocate your portfolio within the different asset classes if you don’t have a process in place that allows you to efficiently extract as much performance as you possibly can from each.
Further Reading:
Global Diversification: Accepting Good Enough to Avoid Terrible
How Diversification Smooths Investment Cycles
It’s heresy … but given the increasing correlation among global equity markets in recent decades, and the similarity of their returns, international diversification is less compelling that it used to be.
In particular, foreign exchange rate fluctuations add an extra dimension of risk and volatility to international holdings. This effect has been on display with a vengeance since mid-2014, as the USD first roared ahead (crushing returns on international funds), then (since mid-March) got smacked back down.
One can hedge out the forex exposure, but return expectations will suffer owing to hedging cost.
Do we really need this currency aggravation? It does not sit well with me.
That’s valid but I still think int’l stocks have a place in a diversified portfolio even if the market are much more correlated these days. My unscientific theory is that investors will always have over- and under-reactions to the different regions because of economic news, geopolitical fears, etc. And even if these markets do have similar returns going forward, you might as well take part in all that they have to offer as a risk diverisifier.
How about emerging markets? Do you take into account the maturity of an economy when thinking about this?
I’m not sure I agree with that. During financial stress, the correlation of equity markets does rise, but in normal times correlations fall, so that over the long term there is a significant diversification benefit to had. And the currency changes play an important part in that diversification. This article is a good review, also.
A very interesting perspective – especially for those who think diversification means “domestic and international”.
Makes me think twice about investing developed ex-NA only in an EAFE ETF!
Maybe…I really think it comes down to what you’re comfortable with. You could break this down even further by including small cap int’l stocks, int’l value, emerging markets and the list could go on. Some people will find the ease of a total int’l fund suits them better than breaking things up into smaller fund allocations. Just depends how much you want to tinker around with different funds.
Great article. You are correct about “it requires discipline”. The problem with breaking broad areas into more specific smaller areas is that the very important KISS principle goes by the wayside. In my opinion it is better to not get too involved with rebalancing too many things unless you are really willing to spend time and are emotionally intelligent about doing it. Most folks are not.
Agreed. I think someone really has to care enough to pay attention and learn about the different sub-asset classes to make this approach work. For everyone else, the KISS approach works just fine.
[…] How much international diversification is necessary? (awealthofcommonsense) […]
Interesting article, but I think it is incomplete since it does not include the variability (beta) for each period of each index. When you discuss indexes, I strongly suggest that you include variability with your return numbers, since it is variability rather than overall performance that typically results in investors panicking and damaging their portfolio’s results.
I actually did include the standard deviation which measures the variability of returns. 22.3% for the EAFE and 21.9% for the 50/50 split.
Yes, but you did not for comparing Europe, the Pacific, and the United States, where the differences would be larger and have greater implications for investors.
Much higher vol in Pacific stocks (30%) mainly because the returns were so high in the 70s & 80s. Europe was around 22% while US stocks were closer to 18%.
Thanks for this information on volatility. I hope that you take my comment as constructive that it would be very informative for readers if volatility measurements always accompany returns. I want you to know that the only reason that I take the time to read and comment on your writings is because yours is one of the two best blogs on the web! (The other is Ken Fischer’s MarketMinder, which in the past recommended one of your articles, and that is how I became your regular reader.)
No worries. I appreciate the back and forth. I get a ton of good ideas from readers on how to look at things differently and I’m always open to suggestions. Thanks for the feedback.
That’s interesting that his blog linked to one of my posts. You happen to remember which one? Just curious.
It was a couple of years ago, so I no longer remember which one discussed one of your articles.
No worries. Thanks
Ben – Great work, as always. I’ve been researching this topic quite a bit lately as well. Given that the current bull market has been dominated by U.S. stocks, I think the behavioral challenge is probably even more broad than MSCI Europe/Pacific vs MSCI EAFE. Simply put, it’s the significant underperformance of foreign developed market stocks compared to U.S. equities.
1988 to 2014 MSCI EAFE has returned just 5.72% compared to 10.62% for the S&P 500. That’s a tough pill to swallow and makes it challenging for investors to stick to their plan.
Agreed. I didn’t include anything on the emerging markets where I personally think investors are going to want to have some exposure over the next few decades as those countries mature.
Hi Ben,
Thanks for the article.
From what I can tell the EAFE also rebalances – in may & november of each year. i bring this up because you talk about the rebalancing bonus between etfs and was curious what you thought about the rebalance within the EAFE index…thanks.
Good question. The EAFE is rebalanced semi-annually, but it’s rebalanced with new stocks, not by geography. So the EAFE allows the different regions to grow or shrink and doesn’t rebalanced back to a pre-determined weight by country. That’s probably why it underperforms.
[…] How Much International Diversification is Necessary? A Wealth of Common Sense […]
____________
Relaxed crystal structure (computed, from a machine-learned potential, ±5 kJ/mol per atom)

La2Cu7Al3
Space group P2/m (No. 10), 12 atoms in the conventional cell
Cell: a = 5.262 Å, b = 4.193 Å, c = 9.040 Å, β = 90.56 °
La ×2 at 0.2528 0.0000 0.7488; neighbours 12 Cu at 3.00–3.37 Å, 6 Al at 3.33–3.40 Å, 2 La at 4.19 Å
Al ×2 at 0.7614 0.5000 0.7440; neighbours 7 Cu at 2.55–2.62 Å, 1 Al at 2.70 Å, 4 La at 3.33–3.40 Å
Al ×1 at 0.5000 0.5000 0.0000; neighbours 6 Cu at 2.60–2.63 Å, 2 Al at 2.70 Å, 4 La at 3.34 Å
Cu ×2 at 0.2453 0.0000 0.0838; neighbours 5 Cu at 2.57–3.09 Å, 4 Al at 2.60 Å, 3 La at 3.03 Å
Cu ×2 at 0.7499 0.0000 0.5828; neighbours 2 Al at 2.55 Å, 7 Cu at 2.58–3.04 Å, 3 La at 3.00–3.03 Å
Cu ×1 at 0.0000 0.5000 0.5000; neighbours 2 Al at 2.55 Å, 6 Cu at 2.59–2.63 Å, 4 La at 3.34 Å
Cu ×1 at 0.0000 0.5000 0.0000; neighbours 4 Cu at 2.57 Å, 4 Al at 2.62 Å, 4 La at 3.37 Å
Cu ×1 at 0.5000 0.5000 0.5000; neighbours 6 Cu at 2.58–2.63 Å, 2 Al at 2.59 Å, 4 La at 3.35 Å
Volume 199.4 Å³ per formula unit, formation energy -384 kJ/mol

---

Relaxed crystal structures (±0.05 eV/atom)

### LaNi3CuAl
Space group P2/m (No. 10), 6 atoms in the conventional cell
Cell: a = 4.986 Å, b = 4.069 Å, c = 5.117 Å, β = 118.24 °
La ×1; neighbours 10 Ni at 2.92–3.27 Å, 4 Cu at 3.22 Å, 4 Al at 3.30 Å, 6 La at 4.07–5.12 Å
Al ×1; neighbours 6 Ni at 2.48 Å, 2 Cu at 2.56 Å, 4 La at 3.30 Å
Cu ×1; neighbours 6 Ni at 2.56–2.59 Å, 2 Al at 2.56 Å, 4 La at 3.22 Å
Ni ×2; neighbours 2 Al at 2.48 Å, 5 Ni at 2.50–3.10 Å, 2 Cu at 2.56 Å, 3 La at 2.92–2.96 Å
Ni ×1; neighbours 2 Al at 2.49 Å, 4 Ni at 2.50 Å, 2 Cu at 2.59 Å, 4 La at 3.27 Å
Volume 91.5 Å³ per formula unit, formation energy -0.392 eV/atom

### SrCuLaAlO5
Space group Pbcm (No. 57), 36 atoms in the conventional cell
Cell: a = 7.869 Å, b = 11.031 Å, c = 5.424 Å
Sr ×4; neighbours 10 O at 2.58–3.13 Å
La ×4; neighbours 8 O at 2.31–2.81 Å
Al ×4; neighbours 4 O at 1.73–1.76 Å
Cu ×4; neighbours 5 O at 1.92–2.41 Å
O ×4; neighbours 1 Al at 1.76 Å, 1 Cu at 2.41 Å, 3 La at 2.54–2.81 Å, 1 Sr at 2.66 Å
O ×4; neighbours 2 Cu at 1.92 Å, 2 La at 2.55 Å, 2 Sr at 2.83 Å
O ×4; neighbours 2 Al at 1.75 Å, 2 Sr at 2.58 Å
O ×4; neighbours 2 Cu at 1.95 Å, 2 La at 2.50 Å, 2 Sr at 2.68 Å
O ×4; neighbours 1 Al at 1.73 Å, 1 La at 2.31 Å, 3 Sr at 2.97–3.13 Å
Volume 117.7 Å³ per formula unit, formation energy -2.929 eV/atom
____________
The text goes on here.
[…] How Much International Diversification is Necessary? by Ben Carlson https://awealthofcommonsense.com/how-much-international-diversification-is-necessary/ […]
[…] Reading: How Much International Diversification is Necessary? Global Diversification: Accepting Good Enough to Avoid Terrible How Diversification Smooths […]